== Material ==
/*
# Crystal structures (computed, ±0.05 eV per atom)

### GaPtO2
Space group P6_3/mmc (No. 194), 8 atoms in the conventional cell
Cell: a = 2.898 Å, c = 12.148 Å
Ga ×2 at 0.0000 0.0000 0.5000; neighbours 6 O at 1.96 Å
Pt ×2 at 0.6667 0.3333 0.7500; neighbours 2 O at 2.02 Å
O ×4 at 0.6667 0.3333 0.5836; neighbours 3 Ga at 1.96 Å, 1 Pt at 2.02 Å
Volume 44.2 Å³ per formula unit, formation energy -5.91 eV per formula unit

### Cs2SnAs2
Space group Ibam (No. 72), 20 atoms in the conventional cell
Cell: a = 7.649 Å, b = 14.574 Å, c = 6.901 Å
Cs ×8 at 0.8390 0.6463 0.5000; neighbours 6 As at 3.71–4.00 Å, 2 Sn at 3.77 Å, 9 Cs at 4.24–5.49 Å
Sn ×4 at 0.5000 0.5000 0.7500; neighbours 4 As at 2.63 Å, 2 Sn at 3.45 Å, 4 Cs at 3.77 Å
As ×8 at 0.8232 0.9005 0.5000; neighbours 2 Sn at 2.63 Å, 6 Cs at 3.71–4.00 Å
Volume 192.3 Å³ per formula unit, formation energy -2.79 eV per formula unit

### Mg14CeNi
Space group Amm2 (No. 38), 32 atoms in the conventional cell
Cell: a = 10.228 Å, b = 6.089 Å, c = 11.713 Å
Ce ×2 at 0.5000 0.5000 0.1917; neighbours 2 Ni at 3.10 Å, 14 Mg at 3.18–3.91 Å
Mg ×2 at 0.0000 0.0000 0.1749; neighbours 12 Mg at 3.05–3.41 Å
Mg ×2 at 0.0000 0.5000 0.1677; neighbours 12 Mg at 3.05–3.36 Å
Mg ×4 at 0.5000 0.7370 0.4453; neighbours 1 Ni at 2.73 Å, 8 Mg at 2.89–3.33 Å, 2 Ce at 3.30 Å
Mg ×4 at 0.0000 0.7547 0.4218; neighbours 10 Mg at 2.99–3.36 Å
Mg ×8 at 0.2498 0.2483 0.0771; neighbours 9 Mg at 2.99–3.39 Å, 1 Ni at 3.07 Å, 1 Ce at 3.27 Å
Mg ×4 at 0.2981 0.0000 0.3056; neighbours 1 Ni at 2.81 Å, 7 Mg at 3.08–3.41 Å, 2 Ce at 3.91 Å
Mg ×4 at 0.2353 0.5000 0.3346; neighbours 11 Mg at 3.04–3.39 Å, 1 Ce at 3.18 Å
Ni ×2 at 0.5000 0.0000 0.1427; neighbours 8 Mg at 2.73–3.07 Å, 2 Ce at 3.10 Å
Volume 364.7 Å³ per formula unit, formation energy 0.38 eV per formula unit

### LaN3O15
Space group P-1 (No. 2), 38 atoms in the conventional cell
Cell: a = 6.977 Å, b = 8.691 Å, c = 9.596 Å, α = 74.90 °, β = 88.81 °, γ = 74.61 °
La ×2 at 0.6220 0.9792 0.7824; neighbours 10 O at 2.47–3.31 Å
N ×2 at 0.3592 0.2933 0.9423; neighbours 3 O at 1.20–1.30 Å
N ×2 at 0.3253 0.1491 0.4841; neighbours 3 O at 1.25 Å
N ×2 at 0.8948 0.1781 0.7976; neighbours 3 O at 1.20–1.29 Å
O ×2 at 0.6103 0.8603 0.0597; neighbours 1 N at 1.30 Å, 2 La at 2.58–2.60 Å
O ×2 at 0.6841 0.6805 0.9361; neighbours 1 N at 1.26 Å, 1 La at 2.56 Å
O ×2 at 0.3762 0.3974 0.8366; neighbours 1 N at 1.20 Å
O ×2 at 0.6696 0.7540 0.6364; neighbours 1 N at 1.25 Å, 1 La at 2.64 Å
O ×2 at 0.7066 0.9878 0.5122; neighbours 1 N at 1.26 Å, 1 La at 2.63 Å
O ×2 at 0.3556 0.1834 0.5985; neighbours 1 N at 1.25 Å, 1 La at 2.54 Å
O ×2 at 0.8662 0.1356 0.6840; neighbours 1 N at 1.27 Å, 1 La at 2.48 Å
O ×2 at 0.8043 0.1169 0.9079; neighbours 1 N at 1.29 Å, 1 La at 2.47 Å
O ×2 at 0.9975 0.2676 0.8027; neighbours 1 N at 1.20 Å
O ×2 at 0.0725 0.7287 0.8846; neighbours 1 O at 1.25 Å, 1 La at 3.31 Å
O ×2 at 0.2559 0.8936 0.8090; neighbours 1 O at 1.28 Å, 1 La at 2.83 Å
O ×2 at 0.1182 0.6952 0.6072; neighbours 1 O at 1.21 Å
O ×2 at 0.0807 0.5747 0.5872; neighbours 1 O at 1.21 Å
O ×2 at 0.2443 0.7463 0.8655; neighbours 2 O at 1.25–1.28 Å
O ×2 at 0.5401 0.4777 0.5599; neighbours 1 O at 1.21 Å
Volume 270.4 Å³ per formula unit, formation energy -11.20 eV per formula unit

### CePdSb
Space group P6/mmm (No. 191), 6 atoms in the conventional cell
Cell: a = 5.126 Å, c = 5.719 Å
Ce ×2 at 0.0000 0.0000 0.2566; neighbours 2 Ce at 2.78–2.93 Å, 6 Pd at 3.27 Å, 6 Sb at 3.30 Å
*/

== Request ==
How many lines before this contain "the"?

== Reply ==
5